Decentralised treatment
In the Netherlands, decentralised treatment technologies are generally only used to treat rainwater in order to drain it directly into surface water or to treat wastewater from areas situated far from the sewer system, such as farms.
In other countries, though, it is more common to treat household wastewater at decentralised locations and sometimes recycle it.
In the context of a more reuse-oriented circular city and the scarcity of drinking water sources, it is very likely that the reuse of treated wastewater will be used more often. This is already common in industry and greenhouses, for example. In Singapore most of the wastewater is treated using membrane filtration and reused as process water.
The drawbacks to standard centralised treatment lie in the long distances over which the wastewater has to be transported, the amount of energy required, in particular for aeration, and the large volumes of sludge that have to be processed.
Principles of treatment
Three methods exist for treating wastewater: physical, chemical and biological. Every treatment system is based on a combination of these treatment methods. Physical treatment involves sedimentation or filtration of wastewater. Chemical treatment means binding substances to force them to settle, for example phosphates, which can be bound to calcium or iron. With biological treatment, the waste materials are broken down by bacteria and/or the pollutants are absorbed by the plants in the installation.
Several different types of decentralised treatment systems exist. This website deals with the types in which vegetation plays an important part in the treatment process. An exception is membrane filtration, however, which is an exceptionally sustainable technique that can easily be combined with other natural technologies such as Living Machines.
The advantage to decentralised biological treatment systems is that they do not produce any sludge or require the use of chemicals. The level of energy consumption is much lower and the operating, management and maintenance costs are no more than 20-25% of the corresponding costs for conventional sewer water treatment installations. If sufficient space is available, helophyte filters can easily be placed in the surroundings or realised on flat roofs.
Possible applications
In the Netherlands, decentralised systems are very rarely used in urban environments. The uses in outlying areas are obvious: a compact treatment system can serve as an alternative to an expensive connection to the sewer system. However, reasons also exist for considering a compact decentralised solution in urban environments.
/*
## Crystal structures (computed, from a machine-learned potential, ±0.03 eV per atom)

Y3Fe5O12
Space group Ia-3d (No. 230), 160 atoms in the conventional cell
Cell: a = 12.326 Å
Y ×24 at 0.0000 0.2500 0.1250
Fe ×24 at 0.3750 0.5000 0.7500
Fe ×16 at 0.0000 0.0000 0.5000
O ×96 at 0.1507 0.4731 0.9428
Volume 234.1 Å³ per formula unit, formation energy -52.13 eV per formula unit
Same arrangement of atoms: Tb3Ga5O12, Lu3Fe5O12, Dy3Fe5O12, Eu3Al5O12

YFe2O4
Space group P2/m (No. 10), 14 atoms in the conventional cell
Cell: a = 6.038 Å, b = 3.472 Å, c = 8.531 Å, β = 103.87 °
Y ×1 at 0.5000 0.5000 0.0000
Y ×1 at 0.0000 0.0000 0.0000
Fe ×2 at 0.7115 0.5000 0.6369
Fe ×2 at 0.2118 0.0000 0.6411
O ×2 at 0.6174 0.5000 0.3860
O ×2 at 0.1395 0.0000 0.3842
O ×2 at 0.7910 0.5000 0.8711
O ×2 at 0.2898 0.0000 0.8771
Volume 86.8 Å³ per formula unit, formation energy -17.06 eV per formula unit

Y2Fe2O7
Space group R-3m (No. 166), 66 atoms in the conventional cell
Cell: a = 7.066 Å, c = 17.006 Å
Y ×9 at 0.8333 0.1667 0.6667
Y ×3 at 0.6667 0.3333 0.8333
Fe ×9 at 0.1667 0.8333 0.8333
Fe ×3 at 0.3333 0.6667 0.6667
O ×6 at 0.6667 0.3333 0.9590
O ×18 at 0.2817 0.1408 0.0586
O ×18 at 0.2733 0.1366 0.8099
Volume 122.6 Å³ per formula unit, formation energy -28.40 eV per formula unit

YFeO3
Space group Pnma (No. 62), 20 atoms in the conventional cell
Cell: a = 5.584 Å, b = 7.564 Å, c = 5.255 Å
Y ×4 at 0.9291 0.2500 0.5187
Fe ×4 at 0.5000 0.0000 0.5000
O ×8 at 0.3050 0.9429 0.1915
O ×4 at 0.4602 0.7500 0.6116
Volume 55.5 Å³ per formula unit, formation energy -14.51 eV per formula unit

YFeO3
Space group Amm2 (No. 38), 10 atoms in the conventional cell
Cell: a = 3.523 Å, b = 3.995 Å, c = 10.213 Å
Y ×2 at 0.5000 0.0000 0.3429
Fe ×2 at 0.0000 0.5000 0.5278
O ×2 at 0.0000 0.0000 0.4860
O ×2 at 0.5000 0.5000 0.4350
O ×2 at 0.0000 0.5000 0.7072
Volume 71.9 Å³ per formula unit, formation energy -13.81 eV per formula unit

YbFe2O4
Space group R-3m (No. 166), 21 atoms in the conventional cell
Cell: a = 3.430 Å, c = 24.982 Å
Yb ×3 at 0.6667 0.3333 0.3333
Fe ×6 at 0.6667 0.3333 0.5469
O ×6 at 0.6667 0.3333 0.4616
O ×6 at 0.6667 0.3333 0.6252
Volume 84.8 Å³ per formula unit, formation energy -16.32 eV per formula unit
Same arrangement of atoms: LuFe2O4, InFe2O4

-----

Crystal structures (computed, machine-learned potential, ±5 kJ/mol per atom)

### Cd5N2O16
Space group P-1 (No. 2), 23 atoms in the conventional cell
Cell: a = 5.455 Å, b = 6.306 Å, c = 9.169 Å, α = 73.40 °, β = 76.33 °, γ = 78.33 °
Cd ×1 at 0.0000 0.0000 0.0000
Cd ×2 at 0.4577 0.2763 0.8966
Cd ×2 at 0.9141 0.7979 0.7047
N ×2 at 0.1985 0.2311 0.6174
O ×2 at 0.4405 0.3938 0.2552
O ×2 at 0.0144 0.4636 0.8687
O ×2 at 0.1765 0.5969 0.0144
O ×2 at 0.2732 0.0410 0.1082
O ×2 at 0.0799 0.1315 0.5567
O ×2 at 0.2293 0.4236 0.5601
O ×2 at 0.2791 0.1173 0.7387
O ×2 at 0.3926 0.7357 0.6607
Volume 290.6 Å³ per formula unit, formation energy -1076 kJ/mol

### Mo2P3O13
Space group P-1 (No. 2), 36 atoms in the conventional cell
Cell: a = 6.323 Å, b = 7.388 Å, c = 11.248 Å, α = 76.76 °, β = 86.38 °, γ = 78.02 °
Mo ×2 at 0.1946 0.2093 0.0962
Mo ×2 at 0.7507 0.8063 0.4053
P ×2 at 0.2736 0.9396 0.8888
P ×2 at 0.7456 0.2047 0.6642
P ×2 at 0.8842 0.5354 0.6820
O ×2 at 0.8186 0.6245 0.0324
O ×2 at 0.4958 0.8097 0.8843
O ×2 at 0.1114 0.4598 0.6482
O ×2 at 0.2330 0.1086 0.7839
O ×2 at 0.8934 0.1881 0.1019
O ×2 at 0.8704 0.6296 0.7925
O ×2 at 0.2604 0.0029 0.0108
O ×2 at 0.2375 0.9800 0.2448
O ×2 at 0.3294 0.9703 0.5832
*/
The article goes on here.
- If a town or city expands or increases the density of its buildings, decentralised facilities can be used to prevent capacity problems with existing sewer water treatment systems. Not only greywater can be treated in such situations, but black wastewater, too.
Next comes simulation data. The article continues afterwards.
# Crystal structures of LiCoCrO4 (calculated, from a machine-learned potential, ±7 meV/atom)

A) Imma, 64.6 Å³ per formula unit, energy above the lowest 5 meV/atom
   Li: 4 O at 1.90–1.92 Å
   Cr: 6 O at 1.91 Å
   Co: 6 O at 1.91 Å
   O: 1 Li at 1.90 Å, 1 Co at 1.91 Å, 2 Cr at 1.92 Å
   O: 1 Cr at 1.91 Å, 2 Co at 1.91 Å, 1 Li at 1.92 Å

B) Cc, 64.2 Å³ per formula unit, energy above the lowest 0 meV/atom
   Li: 4 O at 1.88–1.93 Å
   Cr: 6 O at 1.86–1.96 Å
   Co: 6 O at 1.90–1.93 Å
   O: 2 Cr at 1.86–1.96 Å, 1 Li at 1.88 Å, 1 Co at 1.93 Å
   O: 1 Li at 1.88 Å, 1 Co at 1.90 Å, 2 Cr at 1.94 Å
   O: 2 Co at 1.90 Å, 1 Li at 1.92 Å, 1 Cr at 1.94 Å
   O: 1 Cr at 1.86 Å, 2 Co at 1.91–1.93 Å, 1 Li at 1.93 Å

* * *

# Relaxed crystal structure (±3 kJ/mol per atom)

CuCr2S4
Space group Pnma (No. 62), 28 atoms in the conventional cell
Cell: a = 11.908 Å, b = 6.872 Å, c = 5.646 Å
Cr ×4 at 0.0000 0.0000 0.5000
Cr ×4 at 0.7592 0.7500 0.0083
Cu ×4 at 0.9077 0.2500 0.9060
S ×8 at 0.8294 0.9914 0.7289
S ×4 at 0.9190 0.7500 0.2566
S ×4 at 0.9107 0.2500 0.2932
Volume 115.5 Å³ per formula unit, formation energy -462 kJ/mol

* * *

# Crystal structures of CuCrS2 (±3 kJ/mol)

a) R-3m, 60.4 Å³ per formula unit, relative energy 37.8 kJ/mol
   Cr: 6 S at 2.42 Å
   Cu: 6 S at 2.53 Å
   S: 3 Cr at 2.42 Å, 3 Cu at 2.53 Å

b) R3m, 62.1 Å³ per formula unit, relative energy 75.2 kJ/mol
   Cr: 6 S at 2.36–2.47 Å
   Cu: 4 S at 2.19–2.36 Å
   S: 3 Cu at 2.36 Å, 3 Cr at 2.47 Å
   S: 1 Cu at 2.19 Å, 3 Cr at 2.36 Å

c) R3m, 64.7 Å³ per formula unit, relative energy 0.0 kJ/mol
   Cr: 6 S at 2.37–2.46 Å
   Cu: 4 S at 2.20–2.39 Å
   S: 3 Cu at 2.39 Å, 3 Cr at 2.46 Å
   S: 1 Cu at 2.20 Å, 3 Cr at 2.37 Å

* * *

# Relaxed crystal structure (±0.7 kcal/mol per atom)

### Cu2CrFe3P6O24
Space group P1 (No. 1), 36 atoms in the conventional cell
Cell: a = 8.237 Å, b = 8.248 Å, c = 8.474 Å, α = 92.07 °, β = 118.25 °, γ = 118.37 °
Cr ×1 at 0.2928 0.8599 0.1517; neighbours 6 O at 1.79–2.02 Å
Fe ×1 at 0.7108 0.1427 0.8514; neighbours 6 O at 1.88–2.10 Å
Fe ×1 at 0.2914 0.3604 0.6504; neighbours 6 O at 1.91–2.17 Å
Fe ×1 at 0.7110 0.6380 0.3526; neighbours 6 O at 1.89–2.09 Å
Cu ×1 at 0.0003 0.0003 0.0014; neighbours 6 O at 2.02–2.33 Å
Cu ×1 at 0.9995 0.5040 0.5004; neighbours 6 O at 2.00–2.29 Å
P ×1 at 0.7909 0.0528 0.5331; neighbours 4 O at 1.49–1.58 Å
P ×1 at 0.2085 0.4556 0.2527; neighbours 4 O at 1.49–1.57 Å
P ×1 at 0.5175 0.7521 0.9646; neighbours 4 O at 1.49–1.58 Å
P ×1 at 0.4791 0.2419 0.0345; neighbours 4 O at 1.50–1.58 Å
P ×1 at 0.8012 0.5482 0.7558; neighbours 4 O at 1.50–1.57 Å
P ×1 at 0.2131 0.9464 0.4646; neighbours 4 O at 1.50–1.56 Å
O ×1 at 0.1926 0.1134 0.5033; neighbours 1 P at 1.51 Å, 1 Fe at 1.91 Å
O ×1 at 0.3473 0.2984 0.8805; neighbours 1 P at 1.51 Å, 1 Fe at 1.93 Å
O ×1 at 0.8225 0.0615 0.7248; neighbours 1 P at 1.51 Å, 1 Fe at 1.98 Å, 1 Cu at 2.33 Å
O ×1 at 0.5808 0.5152 0.6976; neighbours 1 P at 1.51 Å, 1 Fe at 1.91 Å
O ×1 at 0.5565 0.0091 0.3754; neighbours 1 P at 1.58 Å, 1 Cr at 1.79 Å
O ×1 at 0.9569 0.2529 0.5417; neighbours 1 P at 1.53 Å, 1 Cu at 2.00 Å, 1 Fe at 2.11 Å
O ×1 at 0.0341 0.2601 0.0879; neighbours 1 P at 1.53 Å, 1 Cu at 2.08 Å, 1 Fe at 2.10 Å
O ×1 at 0.1681 0.4567 0.4112; neighbours 1 P at 1.53 Å, 1 Cu at 2.03 Å, 1 Fe at 2.17 Å
O ×1 at 0.5798 0.1601 0.9775; neighbours 1 P at 1.50 Å, 1 Fe at 1.88 Å
O ×1 at 0.3245 0.5963 0.7713; neighbours 1 P at 1.52 Å, 1 Fe at 2.00 Å, 1 Cu at 2.27 Å
Back to the article.
- If the water contains a specific type of waste: For example, polluted runoff from roads can be treated in decentralised facilities with dimensions geared toward the specific waste load and inflow frequency. Once the water has been treated, it can be returned to the water cycle by allowing it to infiltrate into the ground, draining it off into surface water or even recycling it for low-grade purposes such as flushing toilets or irrigation.
- Wetlands designed to match the landscape near open water or natural banks can be used to treat runoff from roads and car parks or even the surface water itself.
- Construction of a local energy and heat factory (project Jenfelder Au,Hamburg).

What follows is calculated results that someone left in the article.
____________
## Polymorphs of HBO2 (calculated, from a machine-learned potential, ±0.6 kcal/mol)

1) Pnma, 39.0 Å³ per formula unit, energy above the lowest 2.6 kcal/mol
   B: 3 O at 1.36–1.38 Å
   H: 1 O at 0.98 Å
   O: 0 to 1 H at 0.98 Å, 1 to 2 B at 1.36–1.38 Å
2) P2_1/c, 34.6 Å³ per formula unit, energy above the lowest 1.3 kcal/mol
   B: 3 to 4 O at 1.35–1.56 Å
   H: 1 O at 0.98 Å
   O: 1 to 2 B at 1.35–1.56 Å, 0 to 2 H at 0.98 Å
3) P-43n, 29.4 Å³ per formula unit, energy above the lowest 0.0 kcal/mol
   B: 4 O at 1.43–1.52 Å
   H: 1 O at 1.01 Å
   O: 2 B at 1.43–1.52 Å, 0 to 1 H at 1.01 Å

---

## Polymorphs of HBr (±1.3 kJ/mol)

1) Fmm2, 47.2 Å³ per formula unit, relative energy 4.4 kJ/mol; a = 5.810 Å, b = 5.864 Å, c = 5.547 Å
   H (0.500, 0.500, 0.121): 1 Br at 1.42 Å
   Br (0.500, 0.000, 0.877): 1 H at 1.42 Å
2) Cm, 47.2 Å³ per formula unit, relative energy 4.4 kJ/mol; a = 6.914 Å, b = 4.106 Å, c = 4.130 Å, β = 126.4 °
   H (0.878, 0.000, 0.872): 1 Br at 1.42 Å
   Br (0.123, 0.500, 0.628): 1 H at 1.42 Å
3) Pnma, 44.9 Å³ per formula unit, relative energy 0.1 kJ/mol; a = 5.496 Å, b = 6.070 Å, c = 5.383 Å
   H (0.935, 0.750, 0.174): 1 Br at 1.43 Å
   Br (0.253, 0.750, 0.515): 1 H at 1.43 Å
4) Cm, 47.4 Å³ per formula unit, relative energy 4.4 kJ/mol; a = 6.840 Å, b = 4.141 Å, c = 4.126 Å, β = 125.8 °
   H (0.871, 0.000, 0.867): 1 Br at 1.42 Å
   Br (0.115, 0.500, 0.625): 1 H at 1.42 Å
5) Cm, 47.3 Å³ per formula unit, relative energy 4.4 kJ/mol; a = 5.551 Å, b = 5.842 Å, c = 3.984 Å, β = 132.9 °
   H (0.128, 0.000, 0.012): 1 Br at 1.42 Å
   Br (0.372, 0.000, 0.988): 1 H at 1.42 Å
6) Cmc2_1, 44.9 Å³ per formula unit, relative energy 0.0 kJ/mol; a = 6.070 Å, b = 5.339 Å, c = 5.541 Å
   H (0.000, 0.575, 0.679): 1 Br at 1.43 Å
   Br (0.000, 0.767, 0.499): 1 H at 1.43 Å

---

## Polymorphs of HCl

a) I4mm, 39.0 Å³ per formula unit, relative energy 3.7 kJ/mol; a = 3.871 Å, c = 5.205 Å
   H (0.500, 0.500, 0.373): 1 Cl at 1.28 Å
   Cl (0.000, 0.000, 0.627): 1 H at 1.28 Å
b) Cmc2_1, 37.7 Å³ per formula unit, relative energy 0.0 kJ/mol; a = 5.735 Å, b = 4.972 Å, c = 5.286 Å
   H (0.000, 0.574, 0.328): 1 Cl at 1.29 Å
   Cl (0.000, 0.755, 0.502): 1 H at 1.29 Å
c) Cm, 39.0 Å³ per formula unit, relative energy 3.7 kJ/mol; a = 5.209 Å, b = 5.433 Å, c = 3.787 Å, β = 133.3 °
   H (0.371, 0.500, 0.997): 1 Cl at 1.28 Å
   Cl (0.128, 0.500, 0.003): 1 H at 1.28 Å

---

## Polymorphs of HN2I (±7 meV/atom)

A) P1, 107.6 Å³ per formula unit, energy above the lowest 0 meV/atom
   H: 1 I at 1.61 Å
   I: 1 H at 1.61 Å
   N: 1 N at 1.10 Å
   N: 1 N at 1.10 Å
B) P1, 57.8 Å³ per formula unit, energy above the lowest 1447 meV/atom
   H: 1 N at 1.03 Å
   H: 1 N at 1.04 Å
   I: 3 N at 1.97 Å, 2 I at 3.10–3.18 Å
   I: 4 N at 1.95–2.25 Å, 2 I at 3.10–3.18 Å
   N: 1 H at 1.03 Å, 1 I at 1.95 Å
   N: 2 I at 1.97–2.06 Å
   N: 2 I at 1.97–1.99 Å
   N: 1 H at 1.04 Å, 2 I at 1.97–2.25 Å

---

## Polymorphs of HNF2 (±0.6 kcal/mol)

1) Pca2_1, 42.6 Å³ per formula unit, relative energy 0.0 kcal/mol; a = 6.536 Å, b = 4.813 Å, c = 5.417 Å
   H: 1 N at 1.03 Å
   N: 1 H at 1.03 Å, 2 F at 1.39 Å
   F: 1 N at 1.39 Å
2) P1, 55.0 Å³ per formula unit, relative energy 8.8 kcal/mol; a = 2.778 Å, b = 8.253 Å, c = 9.793 Å, α = 79.4 °, β = 87.2 °, γ = 85.9 °
   H: 1 F at 0.93 Å
   N: 1 F at 1.31 Å
   F: 0 to 1 N at 1.31 Å, 0 to 1 H at 0.93 Å

---

## Polymorphs of HNO (±1.9 kJ/mol)

a) C2/c, 29.9 Å³ per formula unit, relative energy 0.0 kJ/mol; a = 7.366 Å, b = 6.081 Å, c = 6.231 Å, β = 121.0 °
____________
Back to the article.
Statutory provisions
In the Netherlands, towns and cities have a duty to ensure the capture and transport of all wastewater within their municipal boundaries.
Using the systems described on this website for treating household wastewater requires dispensation from the provincial authorities. At present, that dispensation may only be granted if the property in question is situated outside the built-up area or if the built-up area comprises fewer than 2000 PEs (population equivalents or pollution units). No dispensation may be granted if connection to a sewer is possible (within 40 metres for connections of up to 10 PEs or within 1500 metres for connections of up to 100 PEs). Another factor is the vulnerability of the water system into which the treated wastewater is to be discharged. It follows that under the current regulations it is virtually impossible in the Netherlands to use helophyte filters to treat household wastewater in urban environments. However, possibilities sometimes exist if the treated water is recycled, as evidenced by the Dutch projects described on this website. Ecofyt, 2011
Other forms of decentralised treatment also exist, such as biorotors. Although these are not discussed on this website, they can be used in towns and cities.